Material:
# Relaxed crystal structure (calculated, from a machine-learned potential, ±3 kJ/mol per atom)

### CeSe2
Space group P1 (No. 1), 36 atoms in the conventional cell
Cell: a = 8.984 Å, b = 11.135 Å, c = 11.943 Å, α = 92.99 °, β = 97.15 °, γ = 113.39 °
Ce ×1 at 0.3258 0.5962 0.4423; neighbours 8 Se at 2.91–3.26 Å
Ce ×1 at 0.5096 0.0922 0.3335; neighbours 8 Se at 2.87–3.59 Å
Ce ×1 at 0.4519 0.2176 0.6833; neighbours 8 Se at 2.92–3.27 Å
Ce ×1 at 0.7340 0.4915 0.4233; neighbours 8 Se at 2.96–3.34 Å
Ce ×1 at 0.4872 0.8815 0.8662; neighbours 7 Se at 2.87–3.27 Å
Ce ×1 at 0.4759 0.4196 0.0085; neighbours 9 Se at 2.87–3.36 Å
Ce ×1 at 0.9811 0.4386 0.7937; neighbours 8 Se at 2.89–3.47 Å
Ce ×1 at 0.8369 0.2393 0.0958; neighbours 8 Se at 2.93–3.48 Å
Ce ×1 at 0.2360 0.6513 0.1031; neighbours 8 Se at 2.98–3.26 Å
Ce ×1 at 0.0426 0.2523 0.5169; neighbours 6 Se at 2.86–3.35 Å
Ce ×1 at 0.0504 0.8210 0.6633; neighbours 6 Se at 2.80–3.12 Å
Ce ×1 at 0.7119 0.8246 0.2203; neighbours 6 Se at 2.90–3.00 Å
Se ×1 at 0.4485 0.6302 0.6929; neighbours 2 Se at 2.41–2.57 Å, 2 Ce at 3.01–3.27 Å
Se ×1 at 0.2610 0.8118 0.3344; neighbours 1 Se at 2.40 Å, 3 Ce at 3.00–3.14 Å
Se ×1 at 0.7038 0.4989 0.8248; neighbours 1 Se at 2.43 Å, 3 Ce at 2.89–3.27 Å
Se ×1 at 0.6102 0.3171 0.2066; neighbours 1 Se at 2.37 Å, 4 Ce at 2.89–3.00 Å
Se ×1 at 0.4717 0.5607 0.2432; neighbours 5 Ce at 2.93–3.34 Å
Se ×1 at 0.7343 0.1597 0.8421; neighbours 1 Se at 2.43 Å, 4 Ce at 3.03–3.27 Å
Se ×1 at 0.5042 0.1600 0.9287; neighbours 1 Se at 2.43 Å, 4 Ce at 3.05–3.15 Å
Se ×1 at 0.3756 0.3227 0.4613; neighbours 5 Ce at 2.95–3.59 Å
Se ×1 at 0.6815 0.6873 0.5736; neighbours 2 Se at 2.57–2.73 Å, 3 Ce at 2.97–3.12 Å
Se ×1 at 0.5062 0.9465 0.1156; neighbours 5 Ce at 2.90–3.48 Å
Se ×1 at 0.0493 0.5519 0.5746; neighbours 5 Ce at 2.97–3.35 Å
Se ×1 at 0.9944 0.4794 0.2642; neighbours 4 Ce at 2.99–3.23 Å
Se ×1 at 0.3827 0.9384 0.6399; neighbours 3 Ce at 2.80–2.93 Å
Se ×1 at 0.5423 0.8632 0.4110; neighbours 1 Se at 2.40 Å, 3 Ce at 2.87–3.00 Å
Se ×1 at 0.7236 0.2533 0.5495; neighbours 5 Ce at 2.94–3.47 Å
Se ×1 at 0.3255 0.1871 0.1489; neighbours 1 Se at 2.37 Å, 2 Ce at 3.07–3.10 Å
Se ×1 at 0.5638 0.6948 0.9911; neighbours 4 Ce at 2.87–3.26 Å
Se ×1 at 0.2968 0.4121 0.7420; neighbours 1 Se at 2.41 Å, 4 Ce at 3.10–3.36 Å
Se ×1 at 0.1457 0.7290 0.8770; neighbours 4 Ce at 2.88–3.02 Å
Se ×1 at 0.8421 0.5038 0.0140; neighbours 1 Se at 2.43 Å, 4 Ce at 3.03–3.26 Å
Se ×1 at 0.1372 0.3768 0.9975; neighbours 4 Ce at 2.87–2.98 Å
Se ×1 at 0.8756 0.1107 0.2990; neighbours 4 Ce at 2.87–3.29 Å
Se ×1 at 0.0821 0.0972 0.6919; neighbours 3 Ce at 2.86–3.07 Å
Se ×1 at 0.8986 0.7820 0.4260; neighbours 1 Se at 2.73 Å, 3 Ce at 2.92–2.97 Å
Volume 90.1 Å³ per formula unit, formation energy −493 kJ/mol

Request:
How many lines before this contain "energy"?

Reply:
1